Crystal structures (computed, ±1.2 kcal/mol per atom)

SnH16N7Se3
Space group P-1 (No. 2), 54 atoms in the conventional cell
Cell: a = 6.600 Å, b = 9.486 Å, c = 9.737 Å, α = 93.70 °, β = 99.43 °, γ = 103.62 °
Sn ×2 at 0.6958 0.6147 0.6257; neighbours 4 Se at 2.46–2.59 Å
H ×2 at 0.4945 0.1537 0.8043; neighbours 1 N at 1.02 Å
H ×2 at 0.8644 0.9601 0.8688; neighbours 1 N at 1.02 Å
H ×2 at 0.4677 0.1761 0.6381; neighbours 1 N at 1.02 Å
H ×2 at 0.7801 0.1223 0.0506; neighbours 1 N at 1.06 Å
H ×2 at 0.8184 0.1934 0.7088; neighbours 1 N at 1.05 Å
H ×2 at 0.0058 0.2131 0.6050; neighbours 1 N at 1.04 Å
H ×2 at 0.2922 0.9553 0.6142; neighbours 1 N at 1.02 Å
H ×2 at 0.5307 0.9245 0.6271; neighbours 1 N at 1.02 Å
H ×2 at 0.0891 0.3269 0.8912; neighbours 1 N at 1.02 Å
H ×2 at 0.8614 0.2770 0.1613; neighbours 1 N at 1.03 Å
H ×2 at 0.5059 0.3066 0.1019; neighbours 1 N at 1.02 Å
H ×2 at 0.6627 0.1359 0.1919; neighbours 1 N at 1.06 Å
H ×2 at 0.8196 0.8924 0.0129; neighbours 1 N at 1.02 Å
H ×2 at 0.9368 0.3588 0.6727; neighbours 1 N at 1.03 Å
H ×2 at 0.6481 0.3308 0.9804; neighbours 1 N at 1.02 Å
H ×2 at 0.2590 0.3384 0.7874; neighbours 1 N at 1.02 Å
Se ×2 at 0.8683 0.8656 0.5893; neighbours 1 Sn at 2.46 Å
Se ×2 at 0.2864 0.5687 0.5779; neighbours 2 Sn at 2.59 Å
Se ×2 at 0.8150 0.5345 0.8541; neighbours 1 Sn at 2.46 Å
N ×2 at 0.7297 0.1957 0.1154; neighbours 3 H at 1.03–1.06 Å, 1 N at 1.44 Å
N ×2 at 0.4345 0.9682 0.6796; neighbours 2 H at 1.02 Å, 1 N at 1.44 Å
N ×2 at 0.9628 0.2588 0.6922; neighbours 3 H at 1.03–1.05 Å, 1 N at 1.44 Å
N ×2 at 0.5702 0.2520 0.0336; neighbours 2 H at 1.02 Å, 1 N at 1.44 Å
N ×2 at 0.5349 0.1218 0.7131; neighbours 2 H at 1.02 Å, 1 N at 1.44 Å
N ×2 at 0.8857 0.9864 0.9744; neighbours 2 H at 1.02 Å, 1 N at 1.46 Å
N ×2 at 0.1284 0.2698 0.8112; neighbours 2 H at 1.02 Å, 1 N at 1.44 Å
Volume 290.5 Å³ per formula unit, formation energy −88 kcal/mol

ZnH12TeN4Se3
Space group Pca2_1 (No. 29), 84 atoms in the conventional cell
Cell: a = 13.206 Å, b = 6.580 Å, c = 13.046 Å
Zn ×4 at 0.7723 0.9709 0.4375; neighbours 4 N at 2.01–2.03 Å
Te ×4 at 0.5528 0.3914 0.2315; neighbours 3 Se at 2.49 Å
H ×4 at 0.7479 0.7091 0.2855; neighbours 1 N at 1.02 Å
H ×4 at 0.6886 0.9231 0.2638; neighbours 1 N at 1.02 Å
H ×4 at 0.8133 0.9090 0.2506; neighbours 1 N at 1.02 Å
H ×4 at 0.6161 0.9752 0.5686; neighbours 1 N at 1.02 Å
H ×4 at 0.6008 0.1299 0.4714; neighbours 1 N at 1.02 Å
H ×4 at 0.5866 0.8831 0.4555; neighbours 1 N at 1.02 Å
H ×4 at 0.9009 0.2758 0.4132; neighbours 1 N at 1.02 Å
H ×4 at 0.7941 0.3172 0.3532; neighbours 1 N at 1.02 Å
H ×4 at 0.8007 0.3425 0.4792; neighbours 1 N at 1.02 Å
H ×4 at 0.9185 0.7275 0.4854; neighbours 1 N at 1.02 Å
H ×4 at 0.8997 0.8853 0.5808; neighbours 1 N at 1.02 Å
H ×4 at 0.8248 0.6899 0.5651; neighbours 1 N at 1.02 Å
Se ×4 at 0.5685 0.4884 0.4153; neighbours 1 Te at 2.49 Å
Se ×4 at 0.7321 0.3783 0.1722; neighbours 1 Te at 2.49 Å
Se ×4 at 0.5033 0.0267 0.2378; neighbours 1 Te at 2.49 Å
N ×4 at 0.7534 0.8628 0.2941; neighbours 3 H at 1.02 Å, 1 Zn at 2.02 Å
N ×4 at 0.6289 0.9908 0.4919; neighbours 3 H at 1.02 Å, 1 Zn at 2.03 Å
N ×4 at 0.8244 0.2570 0.4186; neighbours 3 H at 1.02 Å, 1 Zn at 2.02 Å
N ×4 at 0.8632 0.8008 0.5262; neighbours 3 H at 1.02 Å, 1 Zn at 2.01 Å
Volume 283.4 Å³ per formula unit, formation energy −170 kcal/mol

ZnH6N2Se4
Space group P2_1 (No. 4), 26 atoms in the conventional cell
Cell: a = 5.763 Å, b = 11.304 Å, c = 6.353 Å, β = 113.84 °

Copy the lines above exactly.

Crystal structures (computed, ±1.2 kcal/mol per atom)

SnH16N7Se3
Space group P-1 (No. 2), 54 atoms in the conventional cell
Cell: a = 6.600 Å, b = 9.486 Å, c = 9.737 Å, α = 93.70 °, β = 99.43 °, γ = 103.62 °
Sn ×2 at 0.6958 0.6147 0.6257; neighbours 4 Se at 2.46–2.59 Å
H ×2 at 0.4945 0.1537 0.8043; neighbours 1 N at 1.02 Å
H ×2 at 0.8644 0.9601 0.8688; neighbours 1 N at 1.02 Å
H ×2 at 0.4677 0.1761 0.6381; neighbours 1 N at 1.02 Å
H ×2 at 0.7801 0.1223 0.0506; neighbours 1 N at 1.06 Å
H ×2 at 0.8184 0.1934 0.7088; neighbours 1 N at 1.05 Å
H ×2 at 0.0058 0.2131 0.6050; neighbours 1 N at 1.04 Å
H ×2 at 0.2922 0.9553 0.6142; neighbours 1 N at 1.02 Å
H ×2 at 0.5307 0.9245 0.6271; neighbours 1 N at 1.02 Å
H ×2 at 0.0891 0.3269 0.8912; neighbours 1 N at 1.02 Å
H ×2 at 0.8614 0.2770 0.1613; neighbours 1 N at 1.03 Å
H ×2 at 0.5059 0.3066 0.1019; neighbours 1 N at 1.02 Å
H ×2 at 0.6627 0.1359 0.1919; neighbours 1 N at 1.06 Å
H ×2 at 0.8196 0.8924 0.0129; neighbours 1 N at 1.02 Å
H ×2 at 0.9368 0.3588 0.6727; neighbours 1 N at 1.03 Å
H ×2 at 0.6481 0.3308 0.9804; neighbours 1 N at 1.02 Å
H ×2 at 0.2590 0.3384 0.7874; neighbours 1 N at 1.02 Å
Se ×2 at 0.8683 0.8656 0.5893; neighbours 1 Sn at 2.46 Å
Se ×2 at 0.2864 0.5687 0.5779; neighbours 2 Sn at 2.59 Å
Se ×2 at 0.8150 0.5345 0.8541; neighbours 1 Sn at 2.46 Å
N ×2 at 0.7297 0.1957 0.1154; neighbours 3 H at 1.03–1.06 Å, 1 N at 1.44 Å
N ×2 at 0.4345 0.9682 0.6796; neighbours 2 H at 1.02 Å, 1 N at 1.44 Å
N ×2 at 0.9628 0.2588 0.6922; neighbours 3 H at 1.03–1.05 Å, 1 N at 1.44 Å
N ×2 at 0.5702 0.2520 0.0336; neighbours 2 H at 1.02 Å, 1 N at 1.44 Å
N ×2 at 0.5349 0.1218 0.7131; neighbours 2 H at 1.02 Å, 1 N at 1.44 Å
N ×2 at 0.8857 0.9864 0.9744; neighbours 2 H at 1.02 Å, 1 N at 1.46 Å
N ×2 at 0.1284 0.2698 0.8112; neighbours 2 H at 1.02 Å, 1 N at 1.44 Å
Volume 290.5 Å³ per formula unit, formation energy −88 kcal/mol

ZnH12TeN4Se3
Space group Pca2_1 (No. 29), 84 atoms in the conventional cell
Cell: a = 13.206 Å, b = 6.580 Å, c = 13.046 Å
Zn ×4 at 0.7723 0.9709 0.4375; neighbours 4 N at 2.01–2.03 Å
Te ×4 at 0.5528 0.3914 0.2315; neighbours 3 Se at 2.49 Å
H ×4 at 0.7479 0.7091 0.2855; neighbours 1 N at 1.02 Å
H ×4 at 0.6886 0.9231 0.2638; neighbours 1 N at 1.02 Å
H ×4 at 0.8133 0.9090 0.2506; neighbours 1 N at 1.02 Å
H ×4 at 0.6161 0.9752 0.5686; neighbours 1 N at 1.02 Å
H ×4 at 0.6008 0.1299 0.4714; neighbours 1 N at 1.02 Å
H ×4 at 0.5866 0.8831 0.4555; neighbours 1 N at 1.02 Å
H ×4 at 0.9009 0.2758 0.4132; neighbours 1 N at 1.02 Å
H ×4 at 0.7941 0.3172 0.3532; neighbours 1 N at 1.02 Å
H ×4 at 0.8007 0.3425 0.4792; neighbours 1 N at 1.02 Å
H ×4 at 0.9185 0.7275 0.4854; neighbours 1 N at 1.02 Å
H ×4 at 0.8997 0.8853 0.5808; neighbours 1 N at 1.02 Å
H ×4 at 0.8248 0.6899 0.5651; neighbours 1 N at 1.02 Å
Se ×4 at 0.5685 0.4884 0.4153; neighbours 1 Te at 2.49 Å
Se ×4 at 0.7321 0.3783 0.1722; neighbours 1 Te at 2.49 Å
Se ×4 at 0.5033 0.0267 0.2378; neighbours 1 Te at 2.49 Å
N ×4 at 0.7534 0.8628 0.2941; neighbours 3 H at 1.02 Å, 1 Zn at 2.02 Å
N ×4 at 0.6289 0.9908 0.4919; neighbours 3 H at 1.02 Å, 1 Zn at 2.03 Å
N ×4 at 0.8244 0.2570 0.4186; neighbours 3 H at 1.02 Å, 1 Zn at 2.02 Å
N ×4 at 0.8632 0.8008 0.5262; neighbours 3 H at 1.02 Å, 1 Zn at 2.01 Å
Volume 283.4 Å³ per formula unit, formation energy −170 kcal/mol

ZnH6N2Se4
Space group P2_1 (No. 4), 26 atoms in the conventional cell
Cell: a = 5.763 Å, b = 11.304 Å, c = 6.353 Å, β = 113.84 °